Monday, March 5, 2012


You know the feeling when you just know in your heart that this is going to be the last time you see someone you love? The moment when you stop, right before entering the room, and you ask yourself if this is really a good idea? Should I go in there and see that person that is so sick, so frail, and you just feel your heart start to ache and you start to question taking that step? Do I want to see him this way or should I just remember him always as someone who is very much alive? Will he even know I'm there? How will I know what to say? Will I be able to talk to someone who won't be able to respond?

I know we've all felt this way. And, to be honest with you all, I've been feeling this way for the past year. I haven't wanted to visit. I haven't taken that step. I didn't want to see my Grandpa struggle to remember who I was. Alzheimer's is an awful disease that takes over the mind and makes people change. A man that was once very intelligent, once very fun, witty, and that we teasingly called 'Grumpy Gramps', was now, in fact, mean....he was mad...he was angry that he couldn't remember what happened five minutes ago, five days ago, and sometimes even what happened five years ago. It made me sad and scared to see my Grandpa like that and around a year ago, I decided that I did not want to remember him like that and, more importantly, I did not want Parker and Andrew to remember him like this. So, as much as I hated it, we didn't visit....

Until Saturday. On Saturday I took that step. I stepped into my Grandpa and Grandma's house, a house that I'd been in a thousand times before, and I knew this was it. I knew that was going to be the last time I would see him and a flood of memories took over I know they did to my siblings. What an amazing day this was. A man who, for the past three years, couldn't remember much of anything, was peaceful. And, he remembered. He remembered who we were....Parker and Andrew got to talk to him and hold his hand, we all got to use this day to tell Grandpa what we've wanted to tell him for the past three years- that we love him, that we'll miss him, and that he'll always be the intelligent, funny, witty, and sometimes grumpy Grandpa and that we will forever be grateful for having him in our lives.

I have so many memories of my Grandpa - from my young childhood, when I would 'run away' to their house {which was only three doors down from ours}, to visiting him at the Ice Cream Store to get a Clown Ice Cream Cone {he owned Baskin Robbins}, to learning about the 'country life' when they lived out on the farm, to learning about horse racing, pool, and golf {although I didn't pay much attention in any of these areas}, and the time when I was in high school, going on a trip to Mexico with friends and upon my return, my Grandpa told me he'd seen me on MTV {not true, of course}....only to have me question why my Grandpa was watching the Spring Break special on MTV. {Smile} Grandpa always teased me about...well, about pretty much everything....he teased me about my driving, about my boyfriends, about my grades, about my clothes, about my friends...but, I always knew that he teased me because he was proud. He was proud of all of us grandkids.

And, I sat in Grandpa's room on Saturday, I wasn't quite sure what to do. Should I hold his hand? Should I snuggle up next to him while he slept? Should I turn on the basketball game on the TV for him? I just wasn't sure. So, I talked. I told him about my recent car accident and that he would have loved to have teased me about it {I got him to open his eyes on that one}. Lauryn talked about golf, Dani talked about KU basketball, April was the caretaker, and Jon just wanted to be close by...and although his responses were short, we all had the feeling that he could hear us and that he knew we were there.

We all wanted to say goodbye, but I don't think any of us did.

Instead, I think we all took a vow to keep remembering. To always remember the fun days we had with Grandpa and to always remember this last day. Love you, Grumpy Gramps.

Grandpa smiled at my boys on Saturday and told them it was 'real nice to see you boys.' This photo is the only other time I've seen him smile in the past was taken last spring.

Rest In Peace, Grandpa. You will no longer be suffering.


Anonymous said...

Thanks for writing this memory. Love you!

Pasted in at this point: numbers from a calculation
~~~
## AXIn, space group P-62m: distance from A to its nearest neighbours in Å (computed)

| A \ X | Ir | Pt | Au |
| --- | --- | --- | --- |
| La |  | 3.09 | 3.16 |
| Gd | 3.00 | 3.01 | 3.06 |
| Dy | 2.98 |  | 3.04 |
| Ho | 2.97 | 2.98 |  |
~~~
The text goes on here.


kjanedesigns said...

Oh Brooke... how this brooke my heart!! Today was the 7th anniversary of the day we lost my grandma... someone who'd I give ANYTHING to be with us another day and to experience the joy of my girls.
Hugs my sweet friend.